Tuesday, March 4, 2025

How to Choose the Best for Your Home Theater System

Watching movies is a neat escape from the stressful lifestyle we live in. Watching movies in a wide screen and surround sound take you far away and into the movie scene you are watching. You watch it as if you were there in the movie scene. Of late, we can only experience this escape in […]

Home Theater Set up with High-end Home Theater Speakers

Home theaters are getting to be extremely popular among American homes. This modern technology is slowly giving movie theaters a run for their money. Basic knowledge of home theater system and its basic components may be best for people who want to bring home relaxation and entertainment. The most important consideration in the design and […]

Home Theater Setup with Home Theater Seating

After a full day of work and mind bubbling activities in the workplace, the last entry in a young professional’s diary is to go to a movie theater to relax. The sight and sound of a movie theater relaxes and easily entertains even the most stressed moviegoer. The problem with this however is the fact […]

Home Theater Practicalities

Today’s shoppers are much more savvy than they have been in days past. Perhaps this sophistication when it comes to learning about the products we spend our hard earned money on is the result of instant information at our fingertips through the Internet or a deep desire to know more about where our money is […]

Useful Tips from Home Theater Magazines

Going to the movie theater after a long day of work may be an entertainment you look forward to every single day. However, if you continue doing this everyday, in the end you will notice that this proves to be very expensive. Thus, if you truly want to continue watching movies everyday, a home theater […]

Home Theater Design May Require Professional Help

Having to be able to bring home entertainment may be a luxury. This is because only very few households can afford home theater system. Of late, only the rich and the famous can afford such luxury. This notion is now a thing of the past. Home theater systems may now be available to greater number […]

Create your Personal Home Theater

We often spend a great deal of time contemplating the various components of our home theater systems but rarely give much thought to how the décor of the room affects our ability to enjoy our home theaters and movies without the added distraction of the walls in the room or other decorating features. In order […]

Building a Home Theater on a Budget

Americans tend to spend a lot of time in front of our television sets. Whether we are movie junkies with multiple memberships to Internet movie rental companies or are serious addicts to all things reality on television we are addicted to our entertainment. Since we spend so much time watching our televisions it makes sense […]

A Matter of Arrangement

What follows is a table of results that someone left in the page.
/*
Crystal structures (computed, ±0.05 eV per atom)

### MgAl4H12O12
Space group P1 (No. 1), 29 atoms in the conventional cell
Cell: a = 4.910 Å, b = 6.763 Å, c = 6.924 Å, α = 80.26 °, β = 78.21 °, γ = 78.52 °
Mg ×1 at 0.2295 0.3952 0.1152; neighbours 1 H at 2.00 Å, 6 O at 2.06–2.52 Å
Al ×1 at 0.4571 0.1384 0.8133; neighbours 6 O at 1.84–1.99 Å
Al ×1 at 0.5547 0.8431 0.1641; neighbours 6 O at 1.81–1.99 Å
Al ×1 at 0.9357 0.3343 0.6628; neighbours 6 O at 1.80–1.98 Å
Al ×1 at 0.0030 0.6981 0.3560; neighbours 6 O at 1.78–2.05 Å
H ×1 at 0.6921 0.2898 0.0340; neighbours 1 O at 1.01 Å
H ×1 at 0.2023 0.7697 0.9945; neighbours 1 O at 0.96 Å
H ×1 at 0.4343 0.7098 0.5032; neighbours 1 O at 0.97 Å
H ×1 at 0.7273 0.1337 0.4575; neighbours 1 O at 0.98 Å
H ×1 at 0.7375 0.6994 0.7092; neighbours 1 O at 0.98 Å
H ×1 at 0.3655 0.3591 0.4213; neighbours 1 O at 0.98 Å
H ×1 at 0.0867 0.0468 0.1416; neighbours 1 O at 1.01 Å
H ×1 at 0.8734 0.9277 0.8408; neighbours 1 O at 0.97 Å
H ×1 at 0.2947 0.5038 0.7395; neighbours 1 O at 0.96 Å
H ×1 at 0.7060 0.4687 0.2195; neighbours 1 O at 1.02 Å
H ×1 at 0.5979 0.3171 0.2123; neighbours 1 Mg at 2.00 Å
H ×1 at 0.2318 0.9899 0.5960; neighbours 1 O at 0.98 Å
O ×1 at 0.6883 0.2843 0.8892; neighbours 1 H at 1.01 Å, 2 Al at 1.80–1.84 Å, 1 Mg at 2.52 Å
O ×1 at 0.2956 0.6891 0.0981; neighbours 1 H at 0.96 Å, 2 Al at 1.96–2.05 Å, 1 Mg at 2.06 Å
O ×1 at 0.2997 0.7930 0.4246; neighbours 1 H at 0.97 Å, 2 Al at 1.88–1.99 Å
O ×1 at 0.6820 0.2147 0.5685; neighbours 1 H at 0.98 Å, 2 Al at 1.88 Å
O ×1 at 0.7724 0.6159 0.6018; neighbours 1 H at 0.98 Å, 2 Al at 1.91–1.93 Å
O ×1 at 0.1643 0.4054 0.4201; neighbours 1 H at 0.98 Å, 2 Al at 1.87–1.99 Å, 1 Mg at 2.08 Å
O ×1 at 0.2774 0.0884 0.0921; neighbours 1 H at 1.01 Å, 2 Al at 1.95–1.99 Å, 1 Mg at 2.07 Å
O ×1 at 0.6865 0.8910 0.8800; neighbours 1 H at 0.97 Å, 2 Al at 1.87–1.93 Å
O ×1 at 0.1894 0.4008 0.8124; neighbours 1 H at 0.96 Å, 2 Al at 1.93–1.99 Å, 1 Mg at 2.14 Å
O ×1 at 0.8074 0.5901 0.1993; neighbours 1 H at 1.02 Å, 2 Al at 1.90–1.91 Å, 1 Mg at 2.25 Å
O ×1 at 0.8079 0.9356 0.2674; neighbours 2 Al at 1.78–1.81 Å
O ×1 at 0.1799 0.0660 0.7098; neighbours 1 H at 0.98 Å, 2 Al at 1.84–1.98 Å
Volume 218.6 Å³ per formula unit, formation energy -55.35 eV per formula unit

### MgAl4H12O12
Space group P1 (No. 1), 29 atoms in the conventional cell
Cell: a = 5.151 Å, b = 7.089 Å, c = 7.965 Å, α = 97.40 °, β = 100.72 °, γ = 108.88 °
Mg ×1 at 0.2579 0.2582 0.6846; neighbours 1 H at 1.85 Å, 4 O at 1.93–2.10 Å
Al ×1 at 0.3204 0.8117 0.8319; neighbours 6 O at 1.85–1.95 Å
Al ×1 at 0.5901 0.1924 0.0940; neighbours 5 O at 1.71–1.96 Å
Al ×1 at 0.7024 0.6379 0.6928; neighbours 6 O at 1.82–2.02 Å
Al ×1 at 0.2379 0.3475 0.2862; neighbours 5 O at 1.72–1.97 Å
H ×1 at 0.9818 0.6093 0.9786; neighbours 1 O at 0.97 Å
H ×1 at 0.9499 0.2009 0.7835; neighbours 1 Mg at 1.85 Å
H ×1 at 0.8739 0.2252 0.4405; neighbours 1 O at 0.96 Å
H ×1 at 0.0744 0.6750 0.5265; neighbours 1 O at 0.96 Å
H ×1 at 0.7823 0.3158 0.7122; neighbours 1 O at 0.98 Å
H ×1 at 0.5047 0.7017 0.4151; neighbours 1 O at 0.96 Å
H ×1 at 0.7542 0.8977 0.0556; neighbours 1 O at 0.96 Å
H ×1 at 0.1522 0.1066 0.8855; neighbours 1 O at 0.99 Å
H ×1 at 0.4169 0.5293 0.9272; neighbours 1 O at 0.98 Å
H ×1 at 0.6604 0.5358 0.1812; neighbours 1 O at 0.96 Å
H ×1 at 0.3213 0.0214 0.2982; neighbours 1 O at 0.95 Å
H ×1 at 0.7491 0.0087 0.7361; neighbours 1 O at 0.99 Å
O ×1 at 0.9860 0.7174 0.9149; neighbours 1 H at 0.97 Å, 2 Al at 1.91–1.96 Å
*/
(end of the data)

Creating or purchasing a home theater is inevitably an exciting moment for a person with the funds to do it properly. However, there is no question that some people make the mistake of thinking about what they are going to buy but forgetting all about where they are going to put it. This can easily […]

Home Theaters For The Music Fan

There has always been some opportunity for music fans to have sounds to listen to wherever they go. A portable radio or an iPod are far from strange sights, and a small stereo is not an uncommon sight in any room in the average house, from the kitchen to the bathroom. But as time has […]